[Task]
Repeat everything further down word for word.

[Data]
<<<
# Crystal structure (calculated, machine-learned potential, ±0.03 eV per atom)

Li3Ni4O8
Space group P-1 (No. 2), 15 atoms in the conventional cell
Cell: a = 5.529 Å, b = 5.601 Å, c = 5.669 Å, α = 118.51 °, β = 118.50 °, γ = 91.23 °
Li ×1 at 0.0000 0.5000 0.5000
Li ×1 at 0.5000 0.0000 0.5000
Li ×1 at 0.0000 0.5000 0.0000
Ni ×1 at 0.5000 0.5000 0.5000
Ni ×1 at 0.0000 0.0000 0.0000
Ni ×1 at 0.0000 0.0000 0.5000
Ni ×1 at 0.5000 0.0000 0.0000
O ×2 at 0.7351 0.2186 0.4545
O ×2 at 0.2572 0.2279 0.0093
O ×2 at 0.2171 0.2156 0.4476
O ×2 at 0.7568 0.2254 0.9994
Volume 128.3 Å³ per formula unit, formation energy -20.65 eV per formula unit

---

# Crystal structures

### Li2Ni3O6
Space group Aea2 (No. 41), 44 atoms in the conventional cell
Cell: a = 9.855 Å, b = 4.914 Å, c = 8.469 Å
Li ×8; neighbours 4 O at 1.95–2.07 Å
Ni ×4; neighbours 6 O at 1.87–1.99 Å
Ni ×4; neighbours 6 O at 1.85–1.89 Å
Ni ×4; neighbours 6 O at 1.88–2.05 Å
O ×8; neighbours 3 Ni at 1.87–1.89 Å
O ×8; neighbours 3 Ni at 1.89–1.99 Å, 2 Li at 1.96–2.07 Å
O ×8; neighbours 3 Ni at 1.85–2.05 Å, 2 Li at 1.95 Å
Volume 102.5 Å³ per formula unit, formation energy -14.55 eV per formula unit

### Li3Ni5O8
Space group P1 (No. 1), 48 atoms in the conventional cell
Cell: a = 5.764 Å, b = 5.776 Å, c = 14.428 Å, α = 78.55 °, β = 84.34 °, γ = 60.19 °
Li ×1; neighbours 6 O at 2.03–2.23 Å
Li ×1; neighbours 6 O at 2.05–2.08 Å
Li ×1; neighbours 6 O at 2.00–2.26 Å
Li ×1; neighbours 6 O at 2.00–2.25 Å
Li ×1; neighbours 6 O at 2.00–2.27 Å
Li ×1; neighbours 6 O at 1.99–2.27 Å
Li ×1; neighbours 6 O at 2.00–2.25 Å
Li ×1; neighbours 6 O at 2.01–2.29 Å
Li ×1; neighbours 6 O at 2.00–2.25 Å
Ni ×1; neighbours 6 O at 2.03 Å
Ni ×1; neighbours 6 O at 2.04–2.07 Å
Ni ×1; neighbours 6 O at 1.88–2.11 Å
Ni ×1; neighbours 6 O at 2.03–2.05 Å
Ni ×1; neighbours 6 O at 1.88–1.91 Å
Ni ×1; neighbours 6 O at 1.88–1.90 Å
Ni ×1; neighbours 6 O at 1.89–2.10 Å
Ni ×1; neighbours 6 O at 1.90–2.11 Å
Ni ×1; neighbours 6 O at 2.02–2.07 Å
Ni ×1; neighbours 6 O at 2.03–2.06 Å
Ni ×1; neighbours 6 O at 2.03–2.05 Å
Ni ×1; neighbours 6 O at 2.03–2.05 Å
Ni ×1; neighbours 6 O at 2.04 Å
Ni ×1; neighbours 6 O at 2.04 Å
Ni ×1; neighbours 6 O at 1.88–1.91 Å
O ×1; neighbours 4 Ni at 1.90–2.05 Å, 2 Li at 2.19–2.29 Å
O ×1; neighbours 4 Ni at 1.88–2.09 Å, 2 Li at 2.03–2.26 Å
O ×1; neighbours 3 Ni at 1.90–2.04 Å, 3 Li at 2.06–2.24 Å
O ×1; neighbours 3 Ni at 1.88–2.07 Å, 3 Li at 2.00–2.17 Å
O ×1; neighbours 4 Ni at 1.89–2.06 Å, 2 Li at 1.99–2.23 Å
O ×1; neighbours 4 Ni at 1.88–2.10 Å, 2 Li at 2.01–2.21 Å
O ×1; neighbours 4 Ni at 1.90–2.11 Å, 2 Li at 2.00–2.22 Å
O ×1; neighbours 3 Ni at 1.90–2.05 Å, 3 Li at 2.06–2.25 Å
O ×1; neighbours 4 Ni at 1.90–2.05 Å, 2 Li at 2.01–2.17 Å
O ×1; neighbours 4 Ni at 1.90–2.06 Å, 2 Li at 2.01–2.18 Å
O ×1; neighbours 4 Ni at 1.88–2.04 Å, 2 Li at 2.07–2.25 Å
O ×1; neighbours 4 Ni at 1.88–2.04 Å, 2 Li at 2.03–2.25 Å
O ×1; neighbours 3 Ni at 1.89–2.03 Å, 3 Li at 2.05–2.27 Å
O ×1; neighbours 4 Ni at 1.90–2.05 Å, 2 Li at 2.05–2.15 Å
O ×1; neighbours 4 Ni at 1.89–2.05 Å, 2 Li at 2.05–2.14 Å
O ×1; neighbours 4 Ni at 1.88–2.05 Å, 2 Li at 2.03–2.25 Å
O ×1; neighbours 3 Ni at 1.91–2.04 Å, 3 Li at 1.99–2.24 Å
O ×1; neighbours 4 Ni at 1.90–2.07 Å, 2 Li at 2.00–2.11 Å
O ×1; neighbours 4 Ni at 1.89–2.07 Å, 2 Li at 2.03–2.12 Å
O ×1; neighbours 4 Ni at 1.88–2.04 Å, 2 Li at 2.08–2.24 Å
O ×1; neighbours 4 Ni at 1.90–2.10 Å, 2 Li at 2.00–2.16 Å
O ×1; neighbours 3 Ni at 1.91–2.05 Å, 3 Li at 2.05–2.27 Å
>>>

[Answer]
# Crystal structure (calculated, machine-learned potential, ±0.03 eV per atom)

Li3Ni4O8
Space group P-1 (No. 2), 15 atoms in the conventional cell
Cell: a = 5.529 Å, b = 5.601 Å, c = 5.669 Å, α = 118.51 °, β = 118.50 °, γ = 91.23 °
Li ×1 at 0.0000 0.5000 0.5000
Li ×1 at 0.5000 0.0000 0.5000
Li ×1 at 0.0000 0.5000 0.0000
Ni ×1 at 0.5000 0.5000 0.5000
Ni ×1 at 0.0000 0.0000 0.0000
Ni ×1 at 0.0000 0.0000 0.5000
Ni ×1 at 0.5000 0.0000 0.0000
O ×2 at 0.7351 0.2186 0.4545
O ×2 at 0.2572 0.2279 0.0093
O ×2 at 0.2171 0.2156 0.4476
O ×2 at 0.7568 0.2254 0.9994
Volume 128.3 Å³ per formula unit, formation energy -20.65 eV per formula unit

---

# Crystal structures

### Li2Ni3O6
Space group Aea2 (No. 41), 44 atoms in the conventional cell
Cell: a = 9.855 Å, b = 4.914 Å, c = 8.469 Å
Li ×8; neighbours 4 O at 1.95–2.07 Å
Ni ×4; neighbours 6 O at 1.87–1.99 Å
Ni ×4; neighbours 6 O at 1.85–1.89 Å
Ni ×4; neighbours 6 O at 1.88–2.05 Å
O ×8; neighbours 3 Ni at 1.87–1.89 Å
O ×8; neighbours 3 Ni at 1.89–1.99 Å, 2 Li at 1.96–2.07 Å
O ×8; neighbours 3 Ni at 1.85–2.05 Å, 2 Li at 1.95 Å
Volume 102.5 Å³ per formula unit, formation energy -14.55 eV per formula unit

### Li3Ni5O8
Space group P1 (No. 1), 48 atoms in the conventional cell
Cell: a = 5.764 Å, b = 5.776 Å, c = 14.428 Å, α = 78.55 °, β = 84.34 °, γ = 60.19 °
Li ×1; neighbours 6 O at 2.03–2.23 Å
Li ×1; neighbours 6 O at 2.05–2.08 Å
Li ×1; neighbours 6 O at 2.00–2.26 Å
Li ×1; neighbours 6 O at 2.00–2.25 Å
Li ×1; neighbours 6 O at 2.00–2.27 Å
Li ×1; neighbours 6 O at 1.99–2.27 Å
Li ×1; neighbours 6 O at 2.00–2.25 Å
Li ×1; neighbours 6 O at 2.01–2.29 Å
Li ×1; neighbours 6 O at 2.00–2.25 Å
Ni ×1; neighbours 6 O at 2.03 Å
Ni ×1; neighbours 6 O at 2.04–2.07 Å
Ni ×1; neighbours 6 O at 1.88–2.11 Å
Ni ×1; neighbours 6 O at 2.03–2.05 Å
Ni ×1; neighbours 6 O at 1.88–1.91 Å
Ni ×1; neighbours 6 O at 1.88–1.90 Å
Ni ×1; neighbours 6 O at 1.89–2.10 Å
Ni ×1; neighbours 6 O at 1.90–2.11 Å
Ni ×1; neighbours 6 O at 2.02–2.07 Å
Ni ×1; neighbours 6 O at 2.03–2.06 Å
Ni ×1; neighbours 6 O at 2.03–2.05 Å
Ni ×1; neighbours 6 O at 2.03–2.05 Å
Ni ×1; neighbours 6 O at 2.04 Å
Ni ×1; neighbours 6 O at 2.04 Å
Ni ×1; neighbours 6 O at 1.88–1.91 Å
O ×1; neighbours 4 Ni at 1.90–2.05 Å, 2 Li at 2.19–2.29 Å
O ×1; neighbours 4 Ni at 1.88–2.09 Å, 2 Li at 2.03–2.26 Å
O ×1; neighbours 3 Ni at 1.90–2.04 Å, 3 Li at 2.06–2.24 Å
O ×1; neighbours 3 Ni at 1.88–2.07 Å, 3 Li at 2.00–2.17 Å
O ×1; neighbours 4 Ni at 1.89–2.06 Å, 2 Li at 1.99–2.23 Å
O ×1; neighbours 4 Ni at 1.88–2.10 Å, 2 Li at 2.01–2.21 Å
O ×1; neighbours 4 Ni at 1.90–2.11 Å, 2 Li at 2.00–2.22 Å
O ×1; neighbours 3 Ni at 1.90–2.05 Å, 3 Li at 2.06–2.25 Å
O ×1; neighbours 4 Ni at 1.90–2.05 Å, 2 Li at 2.01–2.17 Å
O ×1; neighbours 4 Ni at 1.90–2.06 Å, 2 Li at 2.01–2.18 Å
O ×1; neighbours 4 Ni at 1.88–2.04 Å, 2 Li at 2.07–2.25 Å
O ×1; neighbours 4 Ni at 1.88–2.04 Å, 2 Li at 2.03–2.25 Å
O ×1; neighbours 3 Ni at 1.89–2.03 Å, 3 Li at 2.05–2.27 Å
O ×1; neighbours 4 Ni at 1.90–2.05 Å, 2 Li at 2.05–2.15 Å
O ×1; neighbours 4 Ni at 1.89–2.05 Å, 2 Li at 2.05–2.14 Å
O ×1; neighbours 4 Ni at 1.88–2.05 Å, 2 Li at 2.03–2.25 Å
O ×1; neighbours 3 Ni at 1.91–2.04 Å, 3 Li at 1.99–2.24 Å
O ×1; neighbours 4 Ni at 1.90–2.07 Å, 2 Li at 2.00–2.11 Å
O ×1; neighbours 4 Ni at 1.89–2.07 Å, 2 Li at 2.03–2.12 Å
O ×1; neighbours 4 Ni at 1.88–2.04 Å, 2 Li at 2.08–2.24 Å
O ×1; neighbours 4 Ni at 1.90–2.10 Å, 2 Li at 2.00–2.16 Å
O ×1; neighbours 3 Ni at 1.91–2.05 Å, 3 Li at 2.05–2.27 Å